Black Cat Silverstar BNC to BNC

@ wig

Are you still mesmerized by this digital cable or have you found something better?

@ garrard,

So mesmerized that I will be ordering a Black Cat Digit-75 with BNC to BNC within the next few days and selling my 3 other very good sounding BNC SPDIFs.

It's hard to describe how string instrument come alive with such beauty and grace... Still can't explain how BC silver coated copper has more extension than my other 5N pure silver conductor cables which sounds very good indeed.

Not sure how Chris does it but his Silver Star MK II was amazing and the Digit-75 I hear is much better.

Wig :)


What are the other BNC-terminated S/PDIF digital cables you have? What are their lengths?

@ celander

SW1X Reference SPDIF (UK) 1.25M

Revelation Audio Labs Reference SPDIF 1.25M

Snake River Boomslang Reference SPDIF 1.37M


No problem and these will find a new home after receiving my Black Cat Digit-75 next week.

@wig I believe your Boomslang is an excellent digital IC, you say the Siverstar Mk2 is much better?
I am burning in a BC Silverstar MKII. So far compared to my Empirical Audio Reference, it is more open, extended and Dynamic. Empirical is more veiled in the midrange. The BC still needs to settle down more. I believe 200-300 hours of play is needed, I only have about 75 hours.

@ garrard,

Yes, the Boomslang is very good indeed but in my system the Black Cat Silverstarr MK II is more open with better separation and refined layering. I primarily listen to acoustical instruments and this is where the BC SPDIF is in a league of its own; instruments are full bodied with a life-like resonant quality to them with notes being projected or swelling up toward the listener creating the atmosphere, decay and the reverb of the acoustical space.

@ aniwolfe

I also owned the Empirical Reference BNC and it was a decent SPDIF but no better than the Oyaide DR510 I was currently using. Your MK II will continue to get better as it settles into your system and at the asking price, it’s an outstanding cable.


I have just placed my order for the Silverstar 75 Mk2, apparently they are made to order.
I'm not sure what your last post means?
I have already ordered BNC to BNC as that is what I require.
I do not like adapters anyway.

I thought you wanted a recommendation on length and best termination. My bad I see you were helping lordcloud.

The RCA adapters in this case is not a bad thing. The only way to configure truly 75ohm cable is with BNC termination. So having BNC cable with RCA adapters, is better than having a digital cable terminated with just RCA.
No problem, but I am intrigued as to why the specific length of 1.23m?
Its Chris’s standard length. That also would be a great question to ask Chris.
Speaking to my importer, 1.23m would be a special order as the standard lengths offered are 0.5m / 1.0m / 1.5m. The thinking was also that a length of less than about 0.75m could act as an AERIAL and longer was better, but the Silverstar Mk2 (red & black) changes over the Mk1 (white) includes a screen to reduce / prevent RF interference and therefore addresses the problem so that even the 0.5m works well.

This is not my opinion, but what I am told.

Had the opportunity to listen to the BC Digit 75 cold and right out of the box and it’s amazing! Cut from the same cloth as the Silverstarr MK II but with a lower floor noise, better transparency and more impactful bass.

Have it on the cooker and will integrate into my system on Wednesday but allow it to settle for 4-5 days and should be more of a revelation!

The midrange is so pure and addictive, now I know why I was mesmerized and just had to buy the BC; hit me up if you are looking for some very good SPDIF that I will not need...


My BC Digit 75 has been burned in and have settled nicely into my system, it is not as transparent as the Boomslang but is so musical and has the ability to place life-like images within your listening space with a more refined midrange and better placements of images within the soundstage...

How does the Digit compare to the Silverstar, and the Silverstar to the Boomslang (which is "tree snake" in translation from the Afrikaans).
@ garrard,

Digit 75 is more transparent with better bass and lower floor noise over the Silverstarr but the Boomslang is way more transparent over both SS and Digit 75.

BC strengths are the illusion of real instruments occupying a space with your listening environment and the Boomslang is like listening to a high resolution CD, you hear all the detail and ambiance but don't feel like you are a part of it but it's still a fantastic SPDIF.



With Blackcat Tron, you may be able to get musicality and transparency at the same time.

The following is a google translation of review by Korean.


The crossover comparison of the Digit75 and TRØN could not consistently lose focus because of interest due to the difference in sound quality rather than fatigue due to multiple cable changes. First, TRØN immediately suggests the distinguishing features of high-end and mid-range cables. It is clear that the TRØN is superior in the background with the silky background and balance of the sound.

Woongsan - I Love you
I love you

For example, in ’I love you’ in Woongsan, the harmonies of piano touches are very musical with very fine particles and moderate dignity. It’s obviously a strong and profound sound, but it’s a bit heavier and has a lower tonal balance, so you feel a sense of stability and elegance. It gives very clear and distinctive focusing so that the vocal image position as well as the size of the sound image can be measured.

The vocals are heavily loaded with energy and feel the power to wiggle deeply. There is a feeling that the sense of reality is more uplifted because momentum and dynamics expression before / after are wider, and propulsion is carried.

Arild Andersen - Bryllupsmarsj
Kristin Lavransdatter

Arylide Andersen’s [Kristin Lavransdatter] album ’Bryllupsmarsj’ is more than a few digits behind the Digit75 link. Thanks to the overall tonal balance, the heavy and calm atmosphere always makes music more reverent. The deep, nascent bass of the pipe organ seems to be painted for the first time on a desolate background. It is as natural as the ink painting, and the shade contrast is expressed widely. The saxophone is filled with liquid energy and stretches like a meandering river. Depth, punching power, and density are rising, but at the highest octave and hi-lat, it is like a live fish just caught.

Klaus Tennstedt - Mahler Sym.NO.8
London Philharmonic Orchestra

The spread of the stage in the 1st movement of Mahler ’s 8th’ Tianjin Symphony ’in Tenshutte is as big as the Digit75 and there is no clogging. However, the biggest difference in the vicinity of the chorus is the deep layering of the layer from the bottom to the front and a wider perspective. The pitch is even lower, the depth and depth are rising, and a sense of authority is felt.

The stage falls backward, and there is no turbulent surface around the climax, and a dense, controlled sound is heard. The sound of the timpani head is also heavier, lower and deeper, running towards me, but full of vitality without being aggressive at all.

It is true that after the test, TRØN and Digit75 are very different in price. TRØN has more than triple the price of Digit75. Of course TRØN recognizes that the performances are better suited to the rewards of class and acoustic instruments such as classical and jazz. High-end audio is ’Cost No Object’ but does not pursue ’Cost Performance’. Therefore, it would be reasonable to choose TRØN as the former and Digit75 as the latter.


Robert Kappa, the myth of photojournalism, said. "If your picture is not satisfactory, it is not enough for you to reach the subject." In a hi-fi system, cables are things that have to be seen deep enough. However, depending on how much you understand the existence and how you observe and apply it in detail, the results will vary from one thousand to the next. The cable only serves to connect the components responsible for the main function, but ultimately determines the satisfaction of the system. The Blackcat digital cable explains why a single cable is often a crucial casting boat in an audio system. It is the most impressive cable among the digital coaxial cables I have tested in recent years.
Thank you for your for your reflections.

I'm getting excited, my Silverstar arrives this week. Musicality is most important to me, hopefully I'll be mesmerized as well!
After I am back to US, I will compare between Silverstar and Silnote digital cables.

If Silverstar is much better, then I may also try out Digi75.

Cable is dependent on system and personal taste.

So you will never know until you try.

@ garrard

I think you are really going to like it and I didn't want to send my loaner cable back to The Cable Company...

@ shkong78

The Tron was tempting but couldn't justify spending that much for a SPDIF.


Season's greetings to all.

What the Silverstar 75 Mk.2 BNC to BNC does right out of the box is put the meat back on the bones of digital music and it makes a vinyl lover like me so much happier. The Jay's Audio transport is thus set free.

And yes, it makes beer taste even better (again).
"It is clear that the TRØN is superior in the background with the silky background and balance of the sound."

"There is a feeling that the sense of reality is more uplifted because momentum and dynamics expression before / after are wider, and propulsion is carried."


I upgraded to the Tron, due to urging from an audiophile friend.

"The Tron was tempting but couldn’t justify spending that much for a SPDIF."

It’s so good it will more than justify its price.

(assuming the rest of your system is capable of scaling to it)
does anyone know how the original silverstar compares to the mk2 version?  the reason i ask is i got agreat on the original.
After being back to US, I started comparing between Silverstar Mk2 and Silnote Morphius cables.

Silverstar is connected from BNC of Jay’s CDT MK2 to RCA input of Lyngdorf 2170 and Silnote is connected from RCA output of Jay’s to another RCA input of Lyngdorf.

It is too early to reach any conclusion since I had only 120 hrs on Silnote and only 20 hrs on Silverstar.

Both cables may not have been not burnt enough yet.

Interesting thing is that they sound very close with Silnote more relaxed and analog sounding and Silverstar more focus and bass.

But the difference is rather small and I will keep listening another 2 weeks before making clear conclusion.
Apparently the Silverstar sounds good straight out of the box, then worsens rapidly within a day and takes a week or so to return to good, thereafter it slowly keeps improving over the next few weeks of play.
Anyone can tell me the differences between StereoVox VX Ultra Reference and the Black Cat DIGIT 75?
Go straight for the Tron . .

Even if you have to beg, borrow, or steal.

Omg it's extraordinary.
I am using Jay's CD2 MKII Transport as well and it is a fantastic sounding player connected via a Black Cat Digit 75 SPDIF BNC/BNC...

I'm a fan of Black Cat / Stereovox, but since switching to AES, I've not used a regular SPDIF cable for a while. However, BNC is always going to be preferred to RCA. This supposes your equipment has BNCs, obviously! Otherwise, things can get very murky in SPDIF cable land, cause what you're really trying to do is find the best match of impedance between your source and receiving equipment, and this is a lot of what leads to subjective ranking of different cables that are all over the map.

FWIW, I preferred the old Stereovox HDXV to the Silverstar MK1, and I preferred a (no longer available) Analog Research Technology UByte 1 (5/6ft or so coax) to the HDXV. This cable was so long in order to minimize signal reflections in most applications. Sounded really good to me. In more recent times, I liked a Neotech NEVD-2001 with WBTs from takefiveaudio in Canada.

Did you come to a conclusion with your Black Cable comparison?

I have been using the Silver Star MkII for a month or so and its the best digital cable I have ever used.


I took a risk and bought the TRON MK3 and installed it today. Currently have about 7 hours on it. Will report back with impressions soon vs the SSMKII. Was it worth the big upgrade price??? We shall see
Both of these cables are clearly cut from the same cloth as Wig has stated. No question about that. At first I thought Chris had sent me a SSMK2 with different jacket. I admit I was concerned.
WIth just 7 hours, things changed quite a bit. Its like comparing a 5 year old wine to a 25 year old wine from the same winery. If you want your digital to sound more like music this is the type of cable Chris is designing, he is not trying to make special effects. While the soundstage on the SS was very good, the Tron is mesmerizing. It will only get better.
@ aniwolfe

Thanks for the update and I am certain it is going to get even better! Chris has got musicality mastered...

Wig :)
Question re: BC Silverstar Mk2 (or any digital cable for that matter): I have read that cable length is important-- that you use at least a 1.5m cable to prevent bounce-back reflections.  In email back and forth to Chris (maker of BC cables) he said that there shouldn't be a problem, but I figured I'd ask the forum here since you all seem experienced in various cable types.  I'd prefer to use 1m, less cable mess and less cost!  Thanks in advance for replying.
A dealer I work with in the Seattle area (Quinn Audio Video) was kind enough to loan me several cables to audition in my own system.  I recently scored an EXCELLENT deal on some Martin Logan Theos speakers, and I am running them bi-amped from a Marantz SR7007 (which isn't too bad in "pure direct" mode!). 

After purchasing the speakers, I upgraded my speaker wire to Anticables 3.1 (2 sets for bi-amp).  I then became frustrated by the audio limitations of my Chromecast, so I invested in a Bluesound Node 2i and a set of Audioquest Golden Gate cables (ran analog to get MQA decoding).  After Amazon launched their HD (I hate that term) music service, I decided to grab a generic video/digital coax cable and see how it sounded using the DAC in the Marantz, since Amazon isn't using MQA.  Digital sounded MUCH better than the analog, even with the generic digital cable vs. the Golden Gate cables.  I added the Silverstar (with the included BNC to RCA adaptors) and was stunned how much better the sound became.  The "fuzz" around everything all but disappeared...and the vocals were much more defined in space.  Bass was tighter, and everything in general had improved definition.   The sound improvement is completely worth the price of admission, in my opinion.  I have no idea if this cable is broken in or not, but I have a few weeks to play with it.

I almost hate to try the other loaners...I am completely sold on this I am going to try the iDAC he loaned me with and without the linear power supply upgrade.  I also have a set of Black Cat Coppertone to try, as well as power cable upgrades.  If they are as significant an improvement as these, I might just go broke buying all of this! :)

Give each line further on that contains "C12-C3".

____________
Conformers of CCOc1cc([C@](C)(Br)N(C)C)ccc1OC, calculated (isolated molecules, atoms numbered as in the SMILES, hydrogens last, from a machine-learned potential, ±0.004 eV):

conformer,shape,relative energy (eV)
1,C1-C2-O3-C4 -179°; C2-O3-C4-C5 -1°; C5-C6-C7-C8 -86°; C6-C7-N10-C11 -169°; C14-C15-O16-C17 1°,0.000
2,C1-C2-O3-C4 177°; C2-O3-C4-C5 105°; C5-C6-C7-C8 79°; C6-C7-N10-C11 59°; C14-C15-O16-C17 1°,0.062
3,C1-C2-O3-C4 -173°; C2-O3-C4-C5 -108°; C5-C6-C7-C8 -83°; C6-C7-N10-C11 58°; C14-C15-O16-C17 -109°,0.118

-----

Acidities (calculated, gas phase, 298.15 K, from a machine-learned potential, ±0.02 eV)

**COC(=O)CSCC(C)=O**

ion formed: atom, deprotonation enthalpy (eV)
- COC(=O)CS[CH-]C(C)=O: C, 15.213
- COC(=O)[CH-]SCC(C)=O: C, 15.232
- [CH2-]C(=O)CSCC(=O)OC: C, 15.609

**COC(=O)CSCC(N)=O**

- COC(=O)[CH-]SCC(N)=O: C, 14.957
- COC(=O)CSCC([NH-])=O: N, 15.365
- COC(=O)CS[CH-]C(N)=O: C, 15.460

**COC(=O)CSCCN**

- COC(=O)[CH-]SCCN: C, 15.368
- COC(=O)CSCC[NH-]: N, 16.811

**COC(=O)CSCN**

- COC(=O)[CH-]SCN: C, 15.411

**COC(=O)CSCN(C)C**

- COC(=O)[CH-]SCN(C)C: C, 15.477

**COC(=O)CSCO**

- COC(=O)[CH-]SCO: C, 15.218

**COC(=O)CSCOC(C)=O**

- COC(=O)[CH-]SCOC(C)=O: C, 15.285
- [CH2-]C(=O)OCSCC(=O)OC: C, 15.653

**COC(=O)CSCS(C)(=O)=O**

- COC(=O)[CH-]SCS(C)(=O)=O: C, 14.989
- COC(=O)CS[CH-]S(C)(=O)=O: C, 15.185
- [CH2-]S(=O)(=O)CSCC(=O)OC: C, 15.708

-----

Bond lengths and angles, calculated (gas phase, atoms numbered as in the SMILES, hydrogens last):

CN[C@H]1C[C@H](C(C)=O)[C@H](P(C)C)N1

bond: length (Å)
C1-N2: 1.456
N2-C3: 1.443
C3-C4: 1.545
C4-C5: 1.529
C5-C6: 1.512
C6-C7: 1.505
C6=O8: 1.216
C5-C9: 1.558
C9-P10: 1.855
P10-C11: 1.835
P10-C12: 1.839
C9-N13: 1.459
N13-C3: 1.485
C1-H14: 1.088
C1-H15: 1.094
C1-H16: 1.090
N2-H17: 1.013
C3-H18: 1.089
C4-H19: 1.091
C4-H20: 1.087
C5-H21: 1.090
C7-H22: 1.091
C7-H23: 1.086
C7-H24: 1.091
C9-H25: 1.098
C11-H26: 1.089
C11-H27: 1.089
C11-H28: 1.090
C12-H29: 1.089
C12-H30: 1.090
C12-H31: 1.090
N13-H32: 1.013

angle: value (degrees)
C1-N2-C3: 113.1
N2-C3-C4: 110.0
N2-C3-N13: 114.3
C4-C3-N13: 106.5
C3-C4-C5: 105.8
C4-C5-C6: 112.1
C4-C5-C9: 100.4
C6-C5-C9: 110.1
C5-C6-C7: 117.2
C5-C6-O8: 120.8
C7-C6-O8: 121.9
C5-C9-P10: 117.9
C5-C9-N13: 105.1
P10-C9-N13: 116.6

CN[C@H]1C[C@H](C(C)=O)[C@@H](P(C)C)N1

bond: length (Å)
C1-N2: 1.455
N2-C3: 1.442
C3-C4: 1.529
C4-C5: 1.526
C5-C6: 1.517
C6-C7: 1.506
C6=O8: 1.212
C5-C9: 1.565
C9-P10: 1.859
P10-C11: 1.836
P10-C12: 1.834
C9-N13: 1.461
N13-C3: 1.458
C1-H14: 1.088
C1-H15: 1.096
C1-H16: 1.090
N2-H17: 1.013
C3-H18: 1.098
C4-H19: 1.087
C4-H20: 1.092
C5-H21: 1.092
C7-H22: 1.092
C7-H23: 1.085
C7-H24: 1.090
C9-H25: 1.099
C11-H26: 1.091
C11-H27: 1.090
C11-H28: 1.089
C12-H29: 1.090
C12-H30: 1.090
C12-H31: 1.090
N13-H32: 1.010

angle: value (degrees)
C1-N2-C3: 113.3
N2-C3-C4: 118.2
N2-C3-N13: 108.8
C4-C3-N13: 101.4
C3-C4-C5: 103.7
C4-C5-C6: 113.1
C4-C5-C9: 104.6
C6-C5-C9: 108.3
C5-C6-C7: 115.9
C5-C6-O8: 122.0
C7-C6-O8: 122.2
C5-C9-P10: 111.2
C5-C9-N13: 104.4
P10-C9-N13: 114.8

CN[C@H]1C[C@H](C(F)(F)F)CN[C@H]1CCc1[nH]ncc1[Si](C)(C)C

bond: length (Å)
C1-N2: 1.455
N2-C3: 1.458
C3-C4: 1.536
C4-C5: 1.526
C5-C6: 1.507
C6-F7: 1.341
C6-F8: 1.340
C6-F9: 1.341
C5-C10: 1.533
C10-N11: 1.453
N11-C12: 1.461
C12-C13: 1.520
C13-C14: 1.528
C14-C15: 1.496
C15:N16: 1.353
N16:N17: 1.346
N17:C18: 1.326
C18:C19: 1.422
C19-Si20: 1.858
Si20-C21: 1.871
Si20-C22: 1.870
Si20-C23: 1.869
C12-C3: 1.536
C19:C15: 1.391
C1-H24: 1.088
C1-H25: 1.095
C1-H26: 1.090
N2-H27: 1.012
C3-H28: 1.094
____________

C12-C3: 1.536